Hermit crabs make intriguing pets. They are not difficult to care for, but they have some specific needs that must be met to ensure their health and happiness. In addition to being interesting creatures, hermit crabs can also teach us a lot about ourselves. Here are ten interesting facts about hermit crabs.
Hermit crabs like to have company and need a lot of space.
A hermit crab is not a happy camper if it’s the only one in its tank. Hermit crabs need to be social creatures, and they prefer to live in groups. If you’re considering getting a hermit crab, make sure you have another crab or two to keep your pet company!
In the wild, they live in colonies and are very social creatures who need the company of other hermit crabs to be happy. If you only have one crab, they may become lonely and depressed.
A hermit crab needs a lot of space to move around in. The recommended tank size for a hermit crab is 10 gallons. This will give your pet plenty of room to explore and play!
To stay healthy, hermit crabs need a lot of exercise. This means that they need a lot of room to roam. An aquarium that is too small will not be adequate for their needs.
Hermit crabs are, in fact, decapod crustaceans.

(numbers from a calculation from elsewhere)
~~~
# Crystal structures (computed, ±5 kJ/mol per atom)

### BeEr3CrS7
Space group P6_3 (No. 173), 24 atoms in the conventional cell
Cell: a = 9.447 Å, c = 5.949 Å
Er ×6 at 0.8483 0.2413 0.7712; neighbours 7 S at 2.64–2.93 Å
Be ×2 at 0.6667 0.3333 0.3558; neighbours 4 S at 2.09 Å
Cr ×2 at 0.0000 0.0000 0.9454; neighbours 6 S at 2.39–2.43 Å
S ×6 at 0.9040 0.1348 0.1898; neighbours 2 Cr at 2.39–2.43 Å, 3 Er at 2.80–2.93 Å
S ×6 at 0.5795 0.0995 0.4931; neighbours 1 Be at 2.10 Å, 3 Er at 2.64–2.84 Å
S ×2 at 0.6667 0.3333 0.0046; neighbours 1 Be at 2.09 Å, 3 Er at 2.67 Å
Volume 229.9 Å³ per formula unit, formation energy -2171 kJ/mol

### BeCrFe2
Space group Pm (No. 6), 4 atoms in the conventional cell
Cell: a = 2.408 Å, b = 3.904 Å, c = 4.634 Å, β = 101.23 °
Be ×1 at 0.6075 0.0000 0.7606; neighbours 8 Fe at 2.34–2.89 Å, 4 Cr at 2.46–2.72 Å
Cr ×1 at 0.8957 0.5000 0.5017; neighbours 8 Fe at 2.30–2.83 Å, 2 Cr at 2.41 Å, 4 Be at 2.46–2.72 Å
Fe ×1 at 0.1357 0.0000 0.2522; neighbours 4 Be at 2.38–2.89 Å, 4 Cr at 2.40–2.77 Å, 6 Fe at 2.41–2.81 Å
Fe ×1 at 0.3610 0.5000 0.9856; neighbours 4 Cr at 2.30–2.83 Å, 4 Be at 2.34–2.73 Å, 6 Fe at 2.41–2.81 Å
Volume 42.7 Å³ per formula unit, formation energy 39 kJ/mol

### BeGd3CrS7
Space group P6_3 (No. 173), 24 atoms in the conventional cell
Cell: a = 9.570 Å, c = 5.971 Å
Gd ×6 at 0.8459 0.2384 0.7690; neighbours 8 S at 2.68–3.69 Å
Be ×2 at 0.6667 0.3333 0.3551; neighbours 4 S at 2.08–2.10 Å
Cr ×2 at 0.0000 0.0000 0.9517; neighbours 6 S at 2.40–2.44 Å
S ×6 at 0.9072 0.1351 0.1963; neighbours 2 Cr at 2.40–2.44 Å, 4 Gd at 2.85–3.69 Å
S ×6 at 0.5777 0.1000 0.4864; neighbours 1 Be at 2.10 Å, 3 Gd at 2.68–2.89 Å
S ×2 at 0.6667 0.3333 0.0061; neighbours 1 Be at 2.08 Å, 3 Gd at 2.71 Å
Volume 236.8 Å³ per formula unit, formation energy -2159 kJ/mol

### BeCrIr2
Space group Immm (No. 71), 8 atoms in the conventional cell
Cell: a = 2.772 Å, b = 4.385 Å, c = 8.119 Å
Be ×2 at 0.5000 0.0000 0.5000; neighbours 4 Ir at 2.26 Å, 4 Cr at 2.59 Å
Cr ×2 at 0.0000 0.5000 0.5000; neighbours 4 Be at 2.59 Å, 8 Ir at 2.66–2.83 Å, 2 Cr at 2.77 Å
Ir ×4 at 0.0000 0.0000 0.2801; neighbours 2 Be at 2.26 Å, 6 Ir at 2.64–2.77 Å, 4 Cr at 2.66–2.83 Å
Volume 49.3 Å³ per formula unit, formation energy -68 kJ/mol

### BeCrMn2
Space group Fm-3m (No. 225), 16 atoms in the conventional cell
Cell: a = 5.571 Å
Mn ×8 at 0.7500 0.7500 0.2500; neighbours 4 Cr at 2.41 Å, 4 Be at 2.41 Å, 6 Mn at 2.79 Å
Be ×4 at 0.0000 0.5000 0.5000; neighbours 8 Mn at 2.41 Å, 6 Cr at 2.79 Å
Cr ×4 at 0.0000 0.5000 0.0000; neighbours 8 Mn at 2.41 Å, 6 Be at 2.79 Å
Volume 43.2 Å³ per formula unit, formation energy -8 kJ/mol

### Be4CrMo
Space group P-3m1 (No. 164), 12 atoms in the conventional cell
Cell: a = 4.347 Å, c = 7.103 Å
Be ×1 at 0.0000 0.0000 0.0000; neighbours 6 Be at 2.15 Å, 6 Cr at 2.55 Å
Be ×1 at 0.0000 0.0000 0.5000; neighbours 6 Be at 2.23 Å, 6 Mo at 2.55 Å
Be ×6 at 0.8300 0.1700 0.7570; neighbours 6 Be at 2.13–2.23 Å, 3 Cr at 2.49–2.53 Å, 3 Mo at 2.57–2.60 Å
Cr ×2 at 0.3333 0.6667 0.9387; neighbours 12 Be at 2.49–2.55 Å, 1 Mo at 2.65 Å, 3 Cr at 2.66 Å
Mo ×2 at 0.6667 0.3333 0.4350; neighbours 12 Be at 2.55–2.60 Å, 1 Cr at 2.65 Å, 3 Mo at 2.67 Å
Volume 58.1 Å³ per formula unit, formation energy -135 kJ/mol
~~~

This means that they have ten legs, including two pairs of claws. The name “hermit crab” is a bit of a misnomer, as these creatures are not true hermits. They can be found on every continent in the world except Antarctica.
In the wild, hermit crabs use the shells of dead marine animals for protection. When a hermit crab grows out of its shell, it will find a new, larger shell to live in. If no other shells are available, the crab will use its shell for breathing. This is why it’s important to provide your pet with a variety of different-sized shells for them to choose from.
Hermit crabs can change their gender and “smell” fear.
If a hermit crab is not happy with its assigned gender, it can change its sex. This process happens over time and can take up to two years.
This means that you could end up with two female hermit crabs or two male hermit crabs in the same tank.
If you’re afraid of hermit crabs, they will be able to smell it. Hermit crabs have a heightened sense of smell, which allows them to detect fear in humans. Hermit crabs can “smell” fear in humans, and they will be less likely to be afraid of us if we exhibit fear.
Hermit crabs need to live in a humid environment.
It’s important to keep the humidity level in your hermit crab’s tank high, as these creatures require a humid environment to stay healthy. You can do this by adding a water dish to the tank and misting the crabs regularly.
If the humidity level in their environment is too low, hermit crabs can suffer from dehydration and health problems. This is why it’s important to keep a close eye on the humidity level in your hermit crab’s tank and make sure that you are using the right substrate and regularly adding water.
You can also buy a humidity gauge to help you keep track of the humidity level in your hermit crab’s tank.
Hermit crabs can be picky eaters.
Hermit crabs are omnivores and need a variety of food to survive. In the wild, hermit crabs eat scavenging food from the ocean floor and various things, including dead animals, fruits, and vegetables. However, they can be picky eaters and may not like the food that you offer them.
They are not as selective about their diet when they are in captivity. However, they will usually prefer to eat a diet that consists of fresh fruits and vegetables. They will eat both plant and animal material, but they prefer meaty foods. Some good food options for hermit crabs include fresh fruits and vegetables, cooked meats, fish, and shrimp.
Hermit crabs can live up to 30 years, and there are more than one thousand species.

What follows is numbers from a calculation that someone left in the page.
<<<
# Relaxed crystal structure (computed, from a machine-learned potential, ±0.7 kcal/mol per atom)

### TlInCl3
Space group P-1 (No. 2), 10 atoms in the conventional cell
Cell: a = 6.967 Å, b = 7.142 Å, c = 7.836 Å, α = 65.76 °, β = 64.83 °, γ = 61.11 °
Tl ×2 at 0.7189 0.7352 0.7791; neighbours 6 Cl at 3.12–3.50 Å
In ×1 at 0.5000 0.5000 0.5000; neighbours 6 Cl at 3.07–3.11 Å
In ×1 at 0.0000 0.0000 0.0000; neighbours 6 Cl at 2.50 Å
Cl ×2 at 0.2251 0.1923 0.6917; neighbours 2 In at 2.51–3.11 Å, 2 Tl at 3.38–3.50 Å
Cl ×2 at 0.8234 0.3265 0.1375; neighbours 2 In at 2.51–3.07 Å, 2 Tl at 3.15–3.31 Å
Cl ×2 at 0.6835 0.1625 0.8475; neighbours 2 In at 2.50–3.07 Å, 2 Tl at 3.12–3.19 Å
Volume 149.2 Å³ per formula unit, formation energy -135 kcal/mol

* * *

Relaxed crystal structures (computed, ±0.04 eV/atom)

Cr2Se3
Space group P-31c (No. 163), 20 atoms in the conventional cell
Cell: a = 6.250 Å, c = 11.528 Å
Cr ×2 at 0.6667 0.3333 0.7500; neighbours 6 Se at 2.52 Å
Cr ×2 at 0.0000 0.0000 0.0000; neighbours 6 Se at 2.51 Å
Cr ×4 at 0.6667 0.3333 0.0083; neighbours 6 Se at 2.50–2.55 Å
Se ×12 at 0.6717 0.6635 0.6228; neighbours 4 Cr at 2.50–2.55 Å
Volume 97.5 Å³ per formula unit, formation energy −0.723 eV/atom

Cr3Se
Space group Immm (No. 71), 8 atoms in the conventional cell
Cell: a = 3.039 Å, b = 3.944 Å, c = 8.367 Å
Cr ×4 at 0.0000 0.0000 0.2448; neighbours 4 Cr at 2.49 Å, 4 Se at 2.55–2.91 Å
Cr ×2 at 0.0000 0.5000 0.0000; neighbours 4 Se at 2.49 Å
Se ×2 at 0.5000 0.0000 0.0000; neighbours 12 Cr at 2.49–2.91 Å
Volume 50.1 Å³ per formula unit, formation energy 0.184 eV/atom

Cr2Se3
Space group P-1 (No. 2), 20 atoms in the conventional cell
Cell: a = 6.833 Å, b = 7.218 Å, c = 8.469 Å, α = 89.64 °, β = 76.29 °, γ = 73.80 °
Cr ×2 at 0.8307 0.6700 0.6697; neighbours 6 Se at 2.50–2.57 Å
Cr ×2 at 0.5218 0.2523 0.4999; neighbours 6 Se at 2.47–2.61 Å
Cr ×2 at 0.8441 0.9258 0.1567; neighbours 6 Se at 2.45–2.60 Å
Cr ×2 at 0.1773 0.5937 0.8451; neighbours 6 Se at 2.43–2.65 Å
Se ×2 at 0.5449 0.9808 0.6914; neighbours 4 Cr at 2.50–2.56 Å
Se ×2 at 0.8792 0.6526 0.3588; neighbours 5 Cr at 2.57–2.65 Å
Se ×2 at 0.2150 0.3166 0.0277; neighbours 4 Cr at 2.51–2.54 Å
Se ×2 at 0.4403 0.5108 0.3029; neighbours 4 Cr at 2.50–2.53 Å
Se ×2 at 0.7751 0.1789 0.9665; neighbours 3 Cr at 2.43–2.46 Å
Se ×2 at 0.1022 0.8505 0.6430; neighbours 4 Cr at 2.47–2.54 Å
Volume 97.2 Å³ per formula unit, formation energy −0.715 eV/atom

CrSe
Space group P4/nmm (No. 129), 4 atoms in the conventional cell, origin choice 2
Cell: a = 3.553 Å, c = 5.995 Å
Cr ×2 at 0.7500 0.2500 0.0000; neighbours 4 Se at 2.43 Å, 4 Cr at 2.51 Å
Se ×2 at 0.7500 0.7500 0.2770; neighbours 4 Cr at 2.43 Å
Volume 37.8 Å³ per formula unit, formation energy −0.398 eV/atom

CrTa3Se6
Space group P6_322 (No. 182), 20 atoms in the conventional cell
Cell: a = 5.955 Å, c = 12.764 Å
Ta ×2 at 0.0000 0.0000 0.5000; neighbours 6 Se at 2.58 Å
Ta ×4 at 0.3333 0.6667 0.5001; neighbours 6 Se at 2.58–2.62 Å
Cr ×2 at 0.3333 0.6667 0.2500; neighbours 6 Se at 2.53 Å
Se ×12 at 0.6665 0.9937 0.6310; neighbours 1 Cr at 2.53 Å, 3 Ta at 2.58–2.62 Å
Volume 196.0 Å³ per formula unit, formation energy −0.943 eV/atom

Cr4Te3Se
Space group P-6m2 (No. 187), 8 atoms in the conventional cell
Cell: a = 3.973 Å, c = 12.624 Å
Cr ×2 at 0.6667 0.3333 0.6139; neighbours 3 Se at 2.71 Å, 3 Te at 2.82 Å, 1 Cr at 3.25 Å
Cr ×2 at 0.6667 0.3333 0.1288; neighbours 6 Te at 2.80 Å, 2 Cr at 3.25 Å
Te ×1 at 0.3333 0.6667 0.0000; neighbours 6 Cr at 2.81 Å
>>>

This is a long time for a small creature! The average lifespan of a hermit crab in the wild is around 5-7 years, but they can live up to 30 years in captivity if they are well cared for.
There are more than one thousand species of hermit crabs in the world, and they can be found on every continent except Antarctica.
The smallest hermit crab is just over a quarter of an inch long, while the largest can grow to nearly six inches in length.
There are more than one thousand different species of hermit crabs in the world, making them one of the most diverse groups of animals on the planet.
Hermit crabs are not considered to be a threatened species. Although hermit crabs are not considered an endangered species, they are in decline due to the destruction of their natural habitats. If you’re interested in helping hermit crabs, consider donating to a local conservation group that works to protect these creatures.
Hermit crabs can be trained to do tricks.
They are not as smart as dogs or dolphins, but hermit crabs can be trained to do simple tricks. One common trick is for the crab to “walk” on a stick.
If you’re patient and persistent, you can train your hermit crab to do tricks. Some common tricks include walking on a leash, standing on one leg, and rolling over.
It can be a lot of fun to train your hermit crab and watch them perform tricks. Just make sure that you are patient and use positive reinforcement when training your hermit crab.
Some hermit crabs can be quite colorful, while others are quite dull.
The color of a hermit crab’s shell can indicate its age. Young hermit crabs have brightly colored shells, while older ones have duller shells. This is because the colorful outer layer of the shell wears away as the crab gets older.
Hermit crabs can change their shells if they need to. If a hermit crab’s shell becomes too small or too large, the crab can change its shell. This is because hermit crabs grow throughout their lives, and their shells need to accommodate their growing bodies.
If a hermit crab’s shell becomes damaged, it can also change its shell. A hermit crab’s shell is an important part of its defense mechanism.
Hermit crabs can walk on land, and they can also swim.

-- calculated results --
# Crystal structures (computed, ±0.7 kcal/mol per atom)

SmAsO4
Space group I4_1/a (No. 88), 24 atoms in the conventional cell, origin choice 2
Cell: a = 5.052 Å, c = 11.395 Å
Sm ×4 at 0.0000 0.7500 0.3750
As ×4 at 0.5000 0.2500 0.3750
O ×16 at 0.6396 0.0028 0.2966
Volume 72.7 Å³ per formula unit, formation energy -374 kcal/mol
Same arrangement of atoms: CaMoO4, YCrO4, KRuO4, TbCrO4

---

SmAs2O2
Space group P1 (No. 1), 20 atoms in the conventional cell
Cell: a = 7.049 Å, b = 8.255 Å, c = 8.851 Å, α = 107.32 °, β = 98.89 °, γ = 113.11 °
Sm ×1 at 0.7204 0.8698 0.2680
Sm ×1 at 0.4312 0.4606 0.9476
Sm ×1 at 0.9216 0.0937 0.7112
Sm ×1 at 0.0085 0.5864 0.0887
As ×1 at 0.5972 0.0734 0.9003
As ×1 at 0.0482 0.4052 0.6014
As ×1 at 0.3062 0.0769 0.1893
As ×1 at 0.7655 0.8759 0.9233
As ×1 at 0.2275 0.9148 0.8823
As ×1 at 0.0392 0.1976 0.1389
As ×1 at 0.6752 0.3510 0.6275
As ×1 at 0.4511 0.9873 0.5868
O ×1 at 0.7092 0.5870 0.1667
O ×1 at 0.9774 0.1522 0.4842
O ×1 at 0.0880 0.8979 0.2184
O ×1 at 0.3734 0.7024 0.0994
O ×1 at 0.2353 0.1073 0.8149
O ×1 at 0.0884 0.3239 0.0005
O ×1 at 0.7327 0.4636 0.8490
O ×1 at 0.6039 0.8730 0.5017
Volume 107.5 Å³ per formula unit, formation energy -197 kcal/mol

---

Sm2As2O5
Space group Pm (No. 6), 9 atoms in the conventional cell
Cell: a = 4.158 Å, b = 8.561 Å, c = 4.235 Å, β = 92.53 °
Sm ×2 at 0.4896 0.7603 0.5290
As ×1 at 0.9068 0.0000 0.1075
As ×1 at 0.1274 0.5000 0.0038
O ×2 at 0.5654 0.8482 0.0266
O ×1 at 0.3631 0.5000 0.3604
O ×2 at 0.9951 0.8504 0.4569
Volume 150.6 Å³ per formula unit, formation energy -439 kcal/mol


# Crystal structure (±0.03 eV/atom)

Sm2As4O9
Space group P-1 (No. 2), 30 atoms in the conventional cell
Cell: a = 6.789 Å, b = 7.537 Å, c = 9.499 Å, α = 96.57 °, β = 103.58 °, γ = 104.40 °
Sm ×2; neighbours 9 O at 2.34–2.83 Å
Sm ×2; neighbours 8 O at 2.32–2.62 Å
As ×2; neighbours 3 O at 1.73–1.84 Å
As ×2; neighbours 3 O at 1.72–1.83 Å
As ×2; neighbours 3 O at 1.71–1.86 Å
As ×2; neighbours 3 O at 1.72–1.88 Å
O ×2; neighbours 1 As at 1.73 Å, 2 Sm at 2.37–2.46 Å
O ×2; neighbours 2 As at 1.83 Å, 1 Sm at 2.44 Å
O ×2; neighbours 2 As at 1.79 Å
O ×2; neighbours 1 As at 1.72 Å, 2 Sm at 2.47–2.54 Å
O ×2; neighbours 1 As at 1.77 Å, 3 Sm at 2.40–2.62 Å
O ×2; neighbours 1 As at 1.71 Å, 2 Sm at 2.34 Å
O ×2; neighbours 1 As at 1.72 Å, 2 Sm at 2.32–2.43 Å
O ×2; neighbours 1 As at 1.78 Å, 3 Sm at 2.34–2.53 Å
O ×2; neighbours 2 As at 1.86–1.88 Å, 2 Sm at 2.55–2.83 Å
Volume 224.9 Å³ per formula unit, formation energy -2.303 eV/atom
Back to the page.

Hermit crabs are not limited to living in the water. They can also walk on land, although they are not as efficient on the ground as in the water.
Hermit crabs can swim well, and they often use swimming as a way to get from one place to another. Swimming is also a great way for hermit crabs to get exercise.
Although they are not as good swimmers as fish, hermit crabs can swim if they need to. They use their claws to help them move through the water.
Hermit crabs can also walk on land if they need to. This is because they have small legs that allow them to move around on land.
Hermit crabs can be quite active.
Hermit crabs are not just lazy creatures that sit in their shells all day. In fact, hermit crabs can be quite active and playful.
They often like to climb around in their tanks and explore their surroundings. They also like to play with food and other objects in their tanks.
They often like to explore their environment and play games with each other. Hermit crabs can also be naughty and may get into trouble if you’re not careful.
Hermit crabs make interesting and unique pets, and now you know more about them than ever before! Be sure to read up on hermit crab care and provide them with a humidity-rich environment if you bring one home. They can be picky eaters, so make sure to offer them a variety of fruits, vegetables, and meats. You can also train them to do tricks! Lastly, hermit crabs come in different colors, so that you may end up with a brightly colored pet.
Hermit crabs are interesting creatures, and there are many things that you may not know about them. By learning more about these creatures, you can better care for them and ensure that they have a happy and healthy life.
That’s all for now! If you want to learn more about hermit crabs, be sure to check out some of the other articles on this website. Thanks for reading!

Meet Brenda Tillman: your go-to expert in Cognitive Behavioral Therapy! Not only is she a seasoned therapist, but she’s also a passionate mom blogger who never misses a beat. Dive deep into her insightful blogs, backed by her extensive coursework in Parenting Skills, Learning, and Education. Brenda’s heartwarming family – a son, two daughters, and their adorable pets – often take center stage in her writings. From parenting hacks and relationship tips to health & fitness nuggets, Brenda has been enlightening her readers for over half a decade. Stick around, and you’re bound to discover gems from a mom who wears many hats with grace!
Reviewed By: Joanna Perez and Marcella Raskin
Edited By: Lenny Terra
Fact Checked By: Gabrielle J. Smith
Photos Taken or Curated By: Matthew Mansour